It’s a man’s business and it took 40 years for a woman to win.
As the research seems to be mainly individualistic, why is there no Irishman among the winners since 1969?
As Americans dominate the prizes, does it help to be working in an Ivy League college?
Norway has had 3 winners since 1969.
Michael h
Three Norwegians have won….but they weren’t from Norwegian colleges
As the research seems to be mainly individualistic, why is there no Irishman among the winners since 1969?
ROLFMAO…. go figure!
Economics WHAT 2011? What prize would this be then?
Somebody said, “I see Sargent and Sims won the Nobel. Why did they leave out Lars Hansen?”
“Because then they’d have to include Ken Singleton as well”, came the reply.
## Lowest-energy products of mixtures of solids, 0 K (calculated, from a machine-learned potential)

3 TmI3 + Tb = TbI3 + 3 TmI2   -263 ± 20 kJ/mol
GeS2 + HfS2: no products of lower energy found
GeSe2 + K2Se = K2GeSe3   -122 ± 17 kJ/mol
ZrO2 + OsO2: no products of lower energy found
Eu2O3 + B2O3 = 2 EuBO3   -146 ± 16 kJ/mol
ErI3 + Ac = Er + AcI3   -60 ± 10 kJ/mol

## Crystal structure (±0.05 eV/atom)

### TmCo4In
Space group F-43m (No. 216), 24 atoms in the conventional cell
Cell: a = 7.018 Å
Tm ×4 at 0.0000 0.0000 0.0000
In ×4 at 0.2500 0.2500 0.2500
Co ×16 at 0.8752 0.1248 0.3752
Volume 86.4 Å³ per formula unit, formation energy -0.208 eV/atom

-----

Relaxed crystal structures (calculated, from a machine-learned potential, ±0.05 eV/atom)

### YRuB2
Space group Pnma (No. 62), 16 atoms in the conventional cell
Cell: a = 5.875 Å, b = 5.289 Å, c = 6.334 Å
Y ×4 at 0.0109 0.2500 0.3362
B ×8 at 0.3686 0.0837 0.5382
Ru ×4 at 0.1822 0.2500 0.8165
Volume 49.2 Å³ per formula unit, formation energy -0.616 eV/atom

---

### B2S3
Space group I4_1/a (No. 88), 500 atoms in the conventional cell, origin choice 2
Cell: a = 16.029 Å, c = 30.398 Å
B ×16 at 0.7058 0.6726 0.9445
B ×16 at 0.0621 0.1831 0.5171
B ×16 at 0.1860 0.0325 0.5176
B ×16 at 0.9473 0.4793 0.8759
B ×16 at 0.0745 0.3171 0.5879
B ×16 at 0.1015 0.5951 0.7312
B ×16 at 0.2024 0.1725 0.5914
B ×16 at 0.0531 0.0406 0.5890
B ×16 at 0.8388 0.6416 0.8753
B ×8 at 0.0000 0.7500 0.7306
B ×16 at 0.8171 0.5068 0.9462
B ×16 at 0.9739 0.6167 0.9474
B ×16 at 0.9730 0.6154 0.8038
S ×16 at 0.6246 0.6088 0.9792
S ×16 at 0.7556 0.5849 0.9088
S ×16 at 0.9162 0.6925 0.7660
S ×8 at 0.5000 0.7500 0.9798
S ×16 at 0.1587 0.5151 0.6938
S ×16 at 0.8980 0.5594 0.9850
S ×16 at 0.1311 0.1011 0.6268
S ×16 at 0.8892 0.5592 0.8379
S ×16 at 0.2761 0.2320 0.6267
S ×16 at 0.8696 0.4249 0.9117
S ×16 at 0.9878 0.1112 0.5506
S ×16 at 0.6493 0.7497 0.9093
S ×16 at 0.1132 0.9683 0.5524
S ×4 at 0.0000 0.2500 0.6250
S ×16 at 0.0307 0.5330 0.9131
S ×16 at 0.1402 0.2459 0.5524
S ×16 at 0.0212 0.5340 0.7662
S ×16 at 0.9471 0.8265 0.6940
S ×16 at 0.7409 0.4517 0.9830
S ×16 at 0.9209 0.6970 0.9102
Volume 78.1 Å³ per formula unit, formation energy -0.574 eV/atom

---

### BS2
Space group P-1 (No. 2), 36 atoms in the conventional cell
Cell: a = 4.095 Å, b = 13.802 Å, c = 14.197 Å, α = 76.82 °, β = 81.78 °, γ = 86.94 °
B ×2 at 0.2349 0.0980 0.1723
B ×2 at 0.1147 0.4127 0.7284
B ×2 at 0.1165 0.3051 0.1868
B ×2 at 0.9014 0.2075 0.7904
B ×2 at 0.3621 0.1562 0.3472
B ×2 at 0.2985 0.2721 0.6018
S ×2 at 0.2098 0.2819 0.3100
S ×2 at 0.1128 0.1657 0.6862
S ×2 at 0.3737 0.0519 0.2892
S ×2 at 0.2756 0.4022 0.6054
S ×2 at 0.1636 0.2233 0.1029
S ×2 at 0.8814 0.3264 0.8256
S ×2 at 0.1102 0.0173 0.0997
S ×2 at 0.2539 0.5312 0.7371
S ×2 at 0.9600 0.4295 0.1347
S ×2 at 0.6443 0.1194 0.8832
S ×2 at 0.5157 0.1235 0.4653
S ×2 at 0.5681 0.2634 0.4915
Volume 64.4 Å³ per formula unit, formation energy -0.403 eV/atom
Somebody else wondered, “What’s so wrong with that?”
“Because he has to win it on his own.”
GMM rocks. LPH deserves it.
Giving the Nobel Prize for Economy to Americans is like giving the Nobel Prize for cooking to the French. Game is over before it even starts.
Great announcement on RTE Radio 8am news yesterday about the prize being awarded for their work on government policy and its “casual” relationship with economic outturns.
@ Michael Hennigan/ Jean-Pierre Colinge
The london School of Economics have had 12 winners since 1969 and the LSE roll of honour is;
1972 Sir John Hicks
1974 Frederick Van Hayek (Jointly)
1977 James Meade (Jointly)
1979 Sir Arthur Lewis (Jointly)
1990 Merton Miller
1991 Ronald Coase
!998 Amartya Sen
!999 Robert Mundell
2001 George Akerlog (Jointly)
2007 Leonid Hurwiez ( Jointly)
2008 Paul Krugman
2010 Christopher Pissarides (Jointly)
John Corcoran
M.Sc. Economics london School of Economics and Political Science
Congratulations to Tom Sargent and Chris Sims on winning Nobel Prize in Economics for 2011.
12 replies on “Economics Nobel 2011: Tom Sargent and Chris Sims”
and well deserved it is
here’s some background:
I’m wondering what it takes to win this prize?
It’s a man’s business and it took 40 years for a woman to win.
As the research seems to be mainly individualistic, why is there no Irishman among the winners since 1969?
As Americans dominate the prizes, does it help to be working in an Ivy League college?
Norway has had 3 winners since 1969.
Michael h
Three Norwegians have won….but they weren’t from Norwegian colleges
As the research seems to be mainly individualistic, why is there no Irishman among the winners since 1969?
ROLFMAO…. go figure!
Economics WHAT 2011? What prize would this be then?
Somebody said, “I see Sargent and Sims won the Nobel. Why did they leave out Lars Hansen?”
“Because then they’d have to include Ken Singleton as well”, came the reply.
Somebody else wondered, “What’s so wrong with that?”
“Because he has to win it on his own.”
GMM rocks. LPH deserves it.
Giving the Nobel Prize for Economy to Americans is like giving the Nobel Prize for cooking to the French. Game is over before it even starts.
Great announcement on RTE Radio 8am news yesterday about the prize being awarded for their work on government policy and its “casual” relationship with economic outturns.
@ Michael Hennigan/ Jean-Pierre Colinge
The london School of Economics have had 12 winners since 1969 and the LSE roll of honour is;
1972 Sir John Hicks
1974 Frederick Van Hayek (Jointly)
1977 James Meade (Jointly)
1979 Sir Arthur Lewis (Jointly)
1990 Merton Miller
1991 Ronald Coase
!998 Amartya Sen
!999 Robert Mundell
2001 George Akerlog (Jointly)
2007 Leonid Hurwiez ( Jointly)
2008 Paul Krugman
2010 Christopher Pissarides (Jointly)
John Corcoran
M.Sc. Economics london School of Economics and Political Science
Congratulations to Tom Sargent and Chris Sims on winning Nobel Prize in Economics for 2011.